Journal of the American Statistical Association

(The TQCC of Journal of the American Statistical Association is 5. The table below lists those papers that are above that threshold based on CrossRef citation counts [max. 250 papers]. The publications cover those that have been published in the past four years, i.e., from 2021-02-01 to 2025-02-01.)
Classified Mixed Model Projections163
Multivariate Sparse Clustering for Extremes158
A Kernel Log-Rank Test of Independence for Right-Censored Data84
Rerandomization in Stratified Randomized Experiments72
Greedy Segmentation for a Functional Data Sequence65
Collaborative Multilabel Classification64
Model-Assisted Estimation Through Random Forests in Finite Population Sampling55
A Reproducing Kernel Hilbert Space Approach to Functional Calibration of Computer Models55
A Particle Method for Solving Fredholm Equations of the First Kind50
Nonparametric Causal Effects Based on Longitudinal Modified Treatment Policies41
Communication-Efficient Accurate Statistical Estimation38
Handbook of Bayesian, Fiducial, and Frequentist Inference.38
Multivariate Rank-Based Distribution-Free Nonparametric Testing Using Measure Transportation36
Factor Augmented Inverse Regression and its Application to Microbiome Data Analysis33
Multiple Change Point Detection in Reduced Rank High Dimensional Vector Autoregressive Models31
Structure–Adaptive Sequential Testing for Online False Discovery Rate Control31
High-Dimensional Spatial Quantile Function-on-Scalar Regression28
Dynamic Treatment Regimes: Statistical Methods for Precision Medicine26
Partially Observed Dynamic Tensor Response Regression25
Introduction to the Special Section on Synthetic Control Methods25
An Introduction to Acceptance Sampling and SPC with R25
A Multimodal Multilevel Neuroimaging Model for Investigating Brain Connectome Development23
Back to Our Future: Text Analytics Insights23
Heterogeneity Analysis on Multi-State Brain Functional Connectivity and Adolescent Neurocognition22
Mediation Analysis with the Mediator and Outcome Missing Not at Random21
Supervised Dynamic PCA: Linear Dynamic Forecasting with Many Predictors21
Ranking Inferences Based on the Top Choice of Multiway Comparisons21
Exact Decoding of a Sequentially Markov Coalescent Model in Genetics19
Contextual Dynamic Pricing with Strategic Buyers19
Assessing COVID-19 Prevalence in Austria with Infection Surveys and Case Count Data as Auxiliary Information19
Kernel Estimation of Bivariate Time-Varying Coefficient Model for Longitudinal Data with Terminal Event19
Ideal Bayesian Spatial Adaptation18
Unveiling the Unobservable: Causal Inference on Multiple Derived Outcomes17
Synthetic Likelihood in Misspecified Models17
Unified Unconditional Regression for Multivariate Quantiles, M-Quantiles, and Expectiles17
A Semiparametric Inverse Reinforcement Learning Approach to Characterize Decision Making for Mental Disorders17
Introduction to Environmental Data Science17
Hidden Markov Pólya Trees for High-Dimensional Distributions16
On Robustness of Individualized Decision Rules16
Projection Test for Mean Vector in High Dimensions16
A Zero-Inflated Logistic Normal Multinomial Model for Extracting Microbial Compositions16
Anomaly Detection for a Large Number of Streams: A Permutation-Based Higher Criticism Approach16
Online Bootstrap Inference For Policy Evaluation In Reinforcement Learning16
Transformation-Invariant Learning of Optimal Individualized Decision Rules with Time-to-Event Outcomes15
A History of Data Visualization and Graphic Communication,15
Bootstrapping Extreme Value Estimators15
Exact Bayesian Inference for Diffusion-Driven Cox Processes14
Self-supervised Metric Learning in Multi-View Data: A Downstream Task Perspective14
Proximal Learning for Individualized Treatment Regimes Under Unmeasured Confounding14
Bayesian Filtering and Smoothing, 2nd ed.Simo Särkkä and Lennart Svensson, Cambridge, UK, Cambridge University Press, 2023, xxx + 406 pp., $44.99(P), ISBN 978-1-108-92664-5.14
Sparse Reduced Rank Huber Regression in High Dimensions14
Statistical Inferences for Complex Dependence of Multimodal Imaging Data13
Discussion of “A Tale of Two Datasets: Representativeness and Generalisability of Inference for Samples of Networks” by Pavel N. Krivitsky, Pietro Coletti, and Niel Hens13
Nonparametric Empirical Bayes Prediction13
Bayesian Conditional Transformation Models13
Coverage Properties of Empirical Bayes Intervals: A Discussion of “Confidence Intervals for Nonparametric Empirical Bayes Analysis” by Ignatiadis and Wager13
Improved Small Domain Estimation via Compromise Regression Weights13
Subspace Estimation with Automatic Dimension and Variable Selection in Sufficient Dimension Reduction13
On Learning and Testing of Counterfactual Fairness through Data Preprocessing13
Analysis of Variance of Tensor Product Reproducing Kernel Hilbert Spaces on Metric Spaces12
Modeling Preferences: A Bayesian Mixture of Finite Mixtures for Rankings and Ratings12
Ordinal Data Analysis: Statistical Perspective with Applications12
Sensitivity Analysis for Quantiles of Hidden Biases in Matched Observational Studies12
What is a Randomization Test?12
Analyzing Big EHR Data—Optimal Cox Regression Subsampling Procedure with Rare Events11
Partially Linear Additive Regression with a General Hilbertian Response11
Censored Interquantile Regression Model with Time-Dependent Covariates11
Robust Matrix Completion with Heavy-Tailed Noise11
Combining Matching and Synthetic Control to Tradeoff Biases From Extrapolation and Interpolation11
Variable Selection Via Thompson Sampling11
Confidently Comparing Estimates with the c-value11
Simultaneous Decorrelation of Matrix Time Series11
DDAC-SpAM: A Distributed Algorithm for Fitting High-dimensional Sparse Additive Models with Feature Division and Decorrelation11
Robust Inference and Modeling of Mean and Dispersion for Generalized Linear Models11
Estimation of Copulas via Maximum Mean Discrepancy11
Scalable Bayesian Transport Maps for High-Dimensional Non-Gaussian Spatial Fields11
Multifile Partitioning for Record Linkage and Duplicate Detection11
High-Dimensional MANOVA Via Bootstrapping and Its Application to Functional and Sparse Count Data10
A Wavelet-Based Independence Test for Functional Data With an Application to MEG Functional Connectivity10
Optimal Estimation of the Number of Network Communities10
Sparse Convoluted Rank Regression in High Dimensions10
When Frictions Are Fractional: Rough Noise in High-Frequency Data10
Conditional Functional Graphical Models10
High-Dimensional Mediation Analysis for Selecting DNA Methylation Loci Mediating Childhood Trauma and Cortisol Stress Reactivity10
Capture-Recapture Models with Heterogeneous Temporary Emigration10
Earthquake Risk Embedded in Property Prices: Evidence From Five Japanese Cities10
Statistical Inference with Local Optima10
Random Forests for Spatially Dependent Data10
Matrix Completion Methods for Causal Panel Data Models9
Federated Offline Reinforcement Learning9
Higher-Order Expansions and Inference for Panel Data Models9
A Novel Approach of High Dimensional Linear Hypothesis Testing Problem9
Identifiability and Consistent Estimation for Gaussian Chain Graph Models9
Semiparametric Proximal Causal Inference9
The text is interrupted here by calculated results:
+++
Crystal structures (computed, from a machine-learned potential, ±5 kJ/mol per atom)

BaNdEuFeO6
Space group F-43m (No. 216), 40 atoms in the conventional cell
Cell: a = 8.195 Å
Ba ×4 at 0.7500 0.7500 0.7500; neighbours 12 O at 2.90 Å
Nd ×4 at 0.0000 0.5000 0.0000; neighbours 6 O at 2.23 Å
Eu ×4 at 0.7500 0.7500 0.2500; neighbours 12 O at 2.90 Å
Fe ×4 at 0.5000 0.0000 0.5000; neighbours 6 O at 1.86 Å
O ×24 at 0.2727 0.5000 0.0000; neighbours 1 Fe at 1.86 Å, 1 Nd at 2.23 Å, 2 Ba at 2.90 Å, 2 Eu at 2.90 Å
Volume 137.6 Å³ per formula unit, formation energy -2561 kJ/mol

CaMg
Space group Pmma (No. 51), 4 atoms in the conventional cell
Cell: a = 5.606 Å, b = 3.974 Å, c = 5.604 Å
Ca ×2 at 0.7500 0.0000 0.7483; neighbours 8 Mg at 3.43 Å, 6 Ca at 3.95–3.98 Å
Mg ×2 at 0.2500 0.5000 0.7529; neighbours 8 Ca at 3.43 Å
Volume 62.4 Å³ per formula unit, formation energy -13 kJ/mol

LiVF4
Space group P2_1/c (No. 14), 12 atoms in the conventional cell
Cell: a = 5.453 Å, b = 4.632 Å, c = 5.558 Å, β = 113.77 °
Li ×2 at 0.5000 0.0000 0.5000; neighbours 6 F at 2.02–2.04 Å
V ×2 at 0.0000 0.5000 0.5000; neighbours 6 F at 1.87–2.00 Å
F ×4 at 0.8577 0.7075 0.1560; neighbours 2 V at 1.93–2.00 Å, 1 Li at 2.03 Å
F ×4 at 0.6677 0.3112 0.3617; neighbours 1 V at 1.87 Å, 2 Li at 2.02–2.04 Å
Volume 64.2 Å³ per formula unit, formation energy -1849 kJ/mol

Mg16TaAl12
Space group R3m (No. 160), 87 atoms in the conventional cell
Cell: a = 14.947 Å, c = 8.692 Å
Mg ×3 at 0.6667 0.3333 0.3267; neighbours 12 Al at 3.09–3.24 Å, 3 Mg at 3.10 Å, 1 Ta at 3.13 Å
Mg ×9 at 0.2211 0.7789 0.7853; neighbours 5 Mg at 3.01–3.38 Å, 6 Al at 3.06 Å
Mg ×9 at 0.2260 0.7740 0.1734; neighbours 5 Al at 2.84–2.97 Å, 1 Ta at 2.99 Å, 7 Mg at 3.12–3.38 Å
Mg ×9 at 0.1361 0.8639 0.5485; neighbours 5 Al at 2.79–3.16 Å, 7 Mg at 3.01–3.24 Å, 1 Ta at 3.60 Å
Mg ×18 at 0.3393 0.3662 0.9719; neighbours 5 Al at 2.93–3.26 Å, 7 Mg at 3.00–3.12 Å
Ta ×3 at 0.3333 0.6667 0.2997; neighbours 7 Mg at 2.99–3.60 Å, 9 Al at 3.05–3.14 Å
Al ×9 at 0.4552 0.5448 0.7364; neighbours 3 Al at 2.70–2.77 Å, 8 Mg at 2.84–3.22 Å
Al ×9 at 0.0602 0.9398 0.3200; neighbours 3 Al at 2.70 Å, 8 Mg at 2.79–3.26 Å, 1 Ta at 3.14 Å
Al ×18 at 0.4902 0.3343 0.1420; neighbours 3 Al at 2.62–2.77 Å, 7 Mg at 2.90–3.16 Å, 1 Ta at 3.05 Å
Volume 560.7 Å³ per formula unit, formation energy 5 kJ/mol

Li7CoMn4O12
Space group P-1 (No. 2), 24 atoms in the conventional cell
Cell: a = 4.967 Å, b = 5.070 Å, c = 8.420 Å, α = 90.01 °, β = 106.41 °, γ = 97.66 °
Li ×1 at 0.5000 0.5000 0.5000; neighbours 6 O at 2.01–2.14 Å
Li ×2 at 0.9838 0.2555 0.5783; neighbours 6 O at 2.01–2.28 Å
Li ×2 at 0.0046 0.7593 0.7471; neighbours 6 O at 1.98–2.33 Å
Li ×2 at 0.0112 0.7680 0.0854; neighbours 6 O at 1.98–2.35 Å
Mn ×2 at 0.4990 0.4992 0.8292; neighbours 6 O at 1.90–2.13 Å
Mn ×2 at 0.4986 0.0000 0.6660; neighbours 6 O at 1.89–1.93 Å, 1 Mn at 2.80 Å
Co ×1 at 0.5000 0.0000 0.0000; neighbours 6 O at 1.92–1.95 Å
O ×2 at 0.7286 0.8945 0.5382; neighbours 2 Mn at 1.89 Å, 4 Li at 2.05–2.16 Å
O ×2 at 0.7192 0.3483 0.7106; neighbours 2 Mn at 1.90–1.93 Å, 4 Li at 2.00–2.33 Å
O ×2 at 0.7217 0.3504 0.3634; neighbours 2 Mn at 1.91–1.93 Å, 4 Li at 1.98–2.28 Å
O ×2 at 0.7336 0.8921 0.2065; neighbours 2 Mn at 1.91–2.13 Å, 1 Co at 1.92 Å, 3 Li at 2.02–2.16 Å
O ×2 at 0.7126 0.3569 0.0352; neighbours 1 Co at 1.95 Å, 2 Mn at 1.95 Å, 3 Li at 2.08–2.35 Å
O ×2 at 0.7325 0.8899 0.8711; neighbours 2 Mn at 1.92–2.13 Å, 1 Co at 1.92 Å, 3 Li at 1.98–2.10 Å
+++
-- end --
Recommender Systems: A Review9
Dimension Reduction for Fréchet Regression9
Design of experiments for generalized linear models9
Quantification of Vaccine Waning as a Challenge Effect9
Model-Assisted Uniformly Honest Inference for Optimal Treatment Regimes in High Dimension9
Off-Policy Confidence Interval Estimation with Confounded Markov Decision Process9
Spatio-Temporal Cross-Covariance Functions under the Lagrangian Framework with Multiple Advections9
Differential Privacy for Government Agencies—Are We There Yet?9
1 -based Bayesian Ideal Point Model for Multidimensional Politics9
Correction to “Modeling Time-Varying Random Objects and Dynamic Networks”9
A General Framework for Circular Local Likelihood Regression9
Uniform Projection Designs and Strong Orthogonal Arrays9
Clustering High-Dimensional Noisy Categorical Data8
Split Knockoffs for Multiple Comparisons: Controlling the Directional False Discovery Rate8
Statistical Foundations Driving 21st Century Innovation8
U-Statistic Reduction: Higher-Order Accurate Risk Control and Statistical-Computational Trade-Off8
Structural Equation Modeling Using R/SAS: A Step-by-Step Approach with Real Data Analysis8
Permutation Tests at Nonparametric Rates8
Fast, Optimal, and Targeted Predictions Using Parameterized Decision Analysis8
Sparse Independent Component Analysis with an Application to Cortical Surface fMRI Data in Autism8
A Composite Likelihood-Based Approach for Change-Point Detection in Spatio-Temporal Processes8
Factor Augmented Sparse Throughput Deep ReLU Neural Networks for High Dimensional Regression8
Functional Integrative Bayesian Analysis of High-Dimensional Multiplatform Clinicogenomic Data8
Variable Selection in the Presence of Factors: A Model Selection Perspective8
Discussion of “Confidence Intervals for Nonparametric Empirical Bayes Analysis”8
Semi-Supervised Linear Regression8
Inference of Breakpoints in High-dimensional Time Series8
Testing a Large Number of Composite Null Hypotheses Using Conditionally Symmetric Multidimensional Gaussian Mixtures in Genome-Wide Studies8
Optimal Subsampling via Predictive Inference8
In Nonparametric and High-Dimensional Models, Bayesian Ignorability is an Informative Prior8
On Characterizations and Tests of Benford’s Law8
Rejoinder: Confidence Intervals for Nonparametric Empirical Bayes Analysis8
Sparse Identification and Estimation of Large-Scale Vector AutoRegressive Moving Averages8
Inference in Experiments With Matched Pairs8
Testing Independence Under Biased Sampling8
Policy Learning with Asymmetric Counterfactual Utilities7
High-Order Joint Embedding for Multi-Level Link Prediction7
Covariate-Informed Latent Interaction Models: Addressing Geographic & Taxonomic Bias in Predicting Bird–Plant Interactions7
Rejoinder: LESA: Longitudinal Elastic Shape Analysis of Brain Subcortical Structures7
Modern Applied Regressions: Bayesian and Frequentist Analysis of Categorical and Limited Response variables with R and StanModern Applied Regressions: Bayesian and Frequentist Analysis of Categorical 7
On Optimality of Mallows Model Averaging7
Estimation of the Number of Spiked Eigenvalues in a Covariance Matrix by Bulk Eigenvalue Matching Analysis7
Enveloped Huber Regression7
Benign Overfitting and Noisy Features7
Comment on “A Gibbs Sampler for a Class of Random Convex Polytopes” by P.E. Jacob, R. Gong, P.T. Edlefsen and A.P. Dempster7
Editorial: What Makes for a Great Applications and Case Studies Paper?7
Dynamic Causal Effects Evaluation in A/B Testing with a Reinforcement Learning Framework7
Rejoinder: A Scale-free Approach for False Discovery Rate Control in Generalized Linear Models7
Semiparametric Multinomial Logistic Regression for Multivariate Point Pattern Data7
Deconvolution density estimation with penalized MLE7
Stick-Breaking Processes With Exchangeable Length Variables7
Comment on “Factor Models for High-Dimensional Tensor Time Series” by Rong Chen, Dan Yang, and Cun-Hui Zhang7
Coordinatewise Gaussianization: Theories and Applications7
Discussion of “A Gibbs Sampler for a Class of Random Convex Polytopes”7
Handbook of Measurement Error Models7
Matching on Generalized Propensity Scores with Continuous Exposures7
Robust Estimation for Number of Factors in High Dimensional Factor Modeling via Spearman Correlation Matrix7
Advanced Survival Models7
An adaptive adjustment to the R2 statistic in high-dimensional elliptical models6
Modeling Pregnancy Outcomes Through Sequentially Nested Regression Models6
Network Functional Varying Coefficient Model6
Modeling and Learning From Variation and Covariation6
Robust Estimation of Large Panels with Factor Structures6
Inference in Heavy-Tailed Nonstationary Multivariate Time Series6
Statistically Efficient Advantage Learning for Offline Reinforcement Learning in Infinite Horizons6
Factor Modeling for Clustering High-Dimensional Time Series6
Sharp Nonparametric Bounds for Decomposition Effects with Two Binary Mediators6
Bayesian Modeling with Spatial Curvature Processes6
A Doubly Enhanced EM Algorithm for Model-Based Tensor Clustering6
Covariance Estimation for Matrix-valued Data6
Single-index Thresholding in Quantile Regression6
Fairness-Oriented Learning for Optimal Individualized Treatment Rules6
Objective Bayesian Inference.6
Robust High-Dimensional Regression with Coefficient Thresholding and Its Application to Imaging Data Analysis6
A Generalized Integration Approach to Association Analysis with Multi-category Outcome: An Application to a Tumor Sequencing Study of Colorectal Cancer and Smoking6
A Random Projection Approach to Hypothesis Tests in High-Dimensional Single-Index Models6
Federated Adaptive Causal Estimation (FACE) of Target Treatment Effects6
Two-Way Truncated Linear Regression Models with Extremely Thresholding Penalization6
Semiparametric Regression with R6
Martingale Methods in Statistics Martingale Methods in Statistics , Yoichi Nishiyama, Boca Raton, FL: Chapman & Hall/CRC Press, 2022, xiii + 245 pp., $120.00(H), ISB6
Soccer Analytics: An Introduction Using R6
Statistical Modeling for Spatio-Temporal Data From Stochastic Convection-Diffusion Processes6
An Algebraic Estimator for Large Spectral Density Matrices6
Balancing Covariates in Randomized Experiments with the Gram–Schmidt Walk Design6
Inference on Multi-level Partial Correlations Based on Multi-subject Time Series Data6
Optimal Design of Experiments on Riemannian Manifolds6
Spectral Density Estimation for Nonstationary Data With Nonzero Mean Function5
Robust Regression with Covariate Filtering: Heavy Tails and Adversarial Contamination5
RaSE: A Variable Screening Framework via Random Subspace Ensembles5
Compositional Graphical Lasso Resolves the Impact of Parasitic Infection on Gut Microbial Interaction Networks in a Zebrafish Model5
Rejoinder—A Gibbs Sampler for a Class of Random Convex Polytopes5
Doubly-Valid/Doubly-Sharp Sensitivity Analysis for Causal Inference with Unmeasured Confounding5
Tyranny-of-the-Minority Regression Adjustment in Randomized Experiments5
Hierarchical Neyman-Pearson Classification for Prioritizing Severe Disease Categories in COVID-19 Patient Data5
Covariate Information Number for Feature Screening in Ultrahigh-Dimensional Supervised Problems5
Policy Optimization Using Semiparametric Models for Dynamic Pricing5
An Automated Approach to Causal Inference in Discrete Settings5
Modeling Point Referenced Spatial Count Data: A Poisson Process Approach5
Bias-Correction and Test for Mark-Point Dependence with Replicated Marked Point Processes5
Sensitivity Analysis via the Proportion of Unmeasured Confounding5
Model-Free Statistical Inference on High-Dimensional Data5
Data Fission: Splitting a Single Data Point5
Distribution-Free Prediction Intervals Under Covariate Shift, With an Application to Causal Inference5
Assumption-Lean Cox Regression5
A Semiparametric Kernel Independence Test With Application to Mutational Signatures5
Large-Scale Hypothesis Testing for Causal Mediation Effects with Applications in Genome-wide Epigenetic Studies5
Modeling High-Dimensional Time Series: A Factor Model With Dynamically Dependent Factors and Diverging Eigenvalues5
Factor Models for High-Dimensional Tensor Time Series5
Crop Yield Prediction Using Bayesian Spatially Varying Coefficient Models with Functional Predictors5
A Bayesian Hierarchical CACE Model Accounting for Incomplete Noncompliance With Application to a Meta-analysis of Epidural Analgesia on Cesarean Section5
Sampling Algorithms for Discrete Markov Random Fields and Related Graphical Models5
Estimation of Linear Functionals in High-Dimensional Linear Models: From Sparsity to Nonsparsity5
Modeling Recurrent Failures on Large Directed Networks5
Modeling and Learning on High-Dimensional Matrix-Variate Sequences5
Test of Weak Separability for Spatially Stationary Functional Field5
Node-Level Community Detection within Edge Exchangeable Models for Interaction Processes5
Hypothesis Tests for Structured Rank Correlation Matrices5